My complaints about the ranked rework

Players will get reset 6 minor ranks per month, this means someone at ''Pro'' rank will go all the way down to Legendary 1. (Assuming its a -6 minor ranks reset and not a flat -3000 elo reset)

Since Masters start at 9750 and Pro starts at 12750, this means players will get reset from 12750 all the way down to 7500, every single month.

Resetting ranks this often (every month) will result in very good players mixing with other players, reducing the quality of matches.


Rank boost (even if reduced) means you can still get up to Legendary 1 every season with a sub-%50 WR, this will result in lower skilled players climbing easily.

The blog post also mentions elo gain increase until Legendary 1, this means it will be even easier to get Legendary from now on, and im guessing supercell aims to make Legendary 1 the floor before the matches get harder, very similar to how the 1000 trophy mark on a brawler is the point.

+++
# Crystal structures (calculated, ±0.07 eV per atom)

N2F
Space group P1 (No. 1), 24 atoms in the conventional cell
Cell: a = 3.785 Å, b = 7.224 Å, c = 17.322 Å, α = 90.59 °, β = 92.01 °, γ = 90.06 °
N ×1; neighbours 1 N at 1.10 Å
N ×1; neighbours 1 N at 1.10 Å
N ×1; neighbours 1 N at 1.10 Å
N ×1; neighbours 1 N at 1.10 Å
N ×1; neighbours 1 N at 1.10 Å
N ×1; neighbours 1 N at 1.10 Å
N ×1; neighbours 1 N at 1.10 Å
N ×1; neighbours 1 N at 1.10 Å
N ×1; neighbours 1 N at 1.10 Å
N ×1; neighbours 1 N at 1.10 Å
N ×1; neighbours 1 N at 1.10 Å
N ×1; neighbours 1 N at 1.10 Å
N ×1; neighbours 1 N at 1.10 Å
N ×1; neighbours 1 N at 1.10 Å
N ×1; neighbours 1 N at 1.10 Å
N ×1; neighbours 1 N at 1.10 Å
F ×1
F ×1
F ×1
F ×1
F ×1
F ×1
F ×1
F ×1
Volume 59.2 Å³ per formula unit, formation energy −0.13 eV per formula unit

ZnWGe2O6
Space group P2_1/c (No. 14), 40 atoms in the conventional cell
Cell: a = 12.042 Å, b = 8.412 Å, c = 5.107 Å, β = 100.14 °
Zn ×4; neighbours 4 O at 1.96–2.17 Å
Ge ×4; neighbours 3 O at 1.88–1.96 Å
Ge ×4; neighbours 4 O at 1.69–1.77 Å
W ×4; neighbours 6 O at 1.94–2.09 Å, 2 W at 2.78 Å
O ×4; neighbours 2 Ge at 1.77 Å, 1 Zn at 2.17 Å
O ×4; neighbours 2 Ge at 1.88–1.96 Å, 1 Zn at 1.96 Å
O ×4; neighbours 1 Ge at 1.69 Å, 1 W at 2.04 Å
O ×4; neighbours 1 Ge at 1.92 Å, 1 W at 1.94 Å, 1 Zn at 1.96 Å
O ×4; neighbours 2 W at 1.94–2.09 Å, 1 Zn at 2.03 Å
O ×4; neighbours 1 Ge at 1.74 Å, 2 W at 2.08–2.09 Å
Volume 127.3 Å³ per formula unit, formation energy −17.18 eV per formula unit

PdTeI2
Space group P-1 (No. 2), 8 atoms in the conventional cell
Cell: a = 4.277 Å, b = 7.033 Å, c = 8.933 Å, α = 69.00 °, β = 82.29 °, γ = 83.32 °
Te ×2; neighbours 2 Pd at 2.58 Å, 1 I at 2.77 Å
Pd ×2; neighbours 2 Te at 2.58 Å, 3 I at 2.69–3.32 Å
I ×2; neighbours 3 Pd at 2.69–3.32 Å
I ×2; neighbours 1 Te at 2.77 Å
Volume 124.0 Å³ per formula unit, formation energy −1.04 eV per formula unit

PuPd2Si2
Space group I4/mmm (No. 139), 10 atoms in the conventional cell
Cell: a = 4.067 Å, c = 10.152 Å
Pu ×2; neighbours 8 Si at 3.10 Å, 8 Pd at 3.25 Å, 4 Pu at 4.07 Å
Si ×4; neighbours 1 Si at 2.33 Å, 4 Pd at 2.45 Å, 4 Pu at 3.10 Å
Pd ×4; neighbours 4 Si at 2.45 Å, 4 Pd at 2.88 Å, 4 Pu at 3.25 Å
Volume 83.9 Å³ per formula unit, formation energy −4.28 eV per formula unit
Same arrangement of atoms: CaCu2Ge2, CaPd2Ge2, TbMn2Si2, CaPd2Si2

Ca2AlH10BrO8
Space group P-1 (No. 2), 44 atoms in the conventional cell
Cell: a = 5.723 Å, b = 8.721 Å, c = 9.958 Å, α = 102.94 °, β = 90.10 °, γ = 108.55 °
Ca ×2; neighbours 7 O at 2.34–2.47 Å
Ca ×2; neighbours 7 O at 2.34–2.47 Å
Al ×2; neighbours 6 O at 1.90 Å
H ×2; neighbours 1 O at 0.97 Å
H ×2; neighbours 1 O at 0.97 Å
H ×2; neighbours 1 O at 0.96 Å
H ×2; neighbours 1 O at 0.96 Å
H ×2; neighbours 1 O at 0.96 Å
H ×2; neighbours 1 O at 0.97 Å
H ×2; neighbours 1 O at 0.97 Å
H ×2; neighbours 1 O at 0.96 Å
H ×2; neighbours 1 O at 0.96 Å
H ×2; neighbours 1 O at 0.96 Å
Br ×1
Br ×1
O ×2; neighbours 2 H at 0.97 Å, 1 Ca at 2.47 Å
O ×2; neighbours 1 H at 0.96 Å, 1 Al at 1.90 Å, 2 Ca at 2.35–2.45 Å
O ×2; neighbours 1 H at 0.96 Å, 1 Al at 1.91 Å, 2 Ca at 2.36–2.43 Å
O ×2; neighbours 1 H at 0.96 Å, 1 Al at 1.90 Å, 2 Ca at 2.35–2.44 Å
O ×2; neighbours 2 H at 0.97 Å, 1 Ca at 2.47 Å
O ×2; neighbours 1 H at 0.96 Å, 1 Al at 1.91 Å, 2 Ca at 2.34–2.45 Å
O ×2; neighbours 1 H at 0.96 Å, 1 Al at 1.91 Å, 2 Ca at 2.34–2.47 Å
O ×2; neighbours 1 H at 0.96 Å, 1 Al at 1.91 Å, 2 Ca at 2.34–2.45 Å
+++

This is the incorrect way of doing a ranked system, beacuse players will get Legendary 1 and will plateau there beacuse the elo losses will get harsher, the ranked system needs to be more like a bell curve. The way to do it is to form a natural curve of players in each rank, you just need a elo system that gives and takes the same amount of elo per win/loss, but if you put arbitrary systems like ''you lose %20 more points in legendary and above (example)'' it will not be a natural curve and players will plateau in certain ranks. This is similar to no deranking being a thing.

(a data listing from elsewhere)
'''
## Relaxed crystal structures (calculated, machine-learned potential, ±0.05 eV/atom)

PtBi2
Space group Pa-3 (No. 205), 12 atoms in the conventional cell
Cell: a = 6.680 Å
Bi ×8 at 0.3709 0.3709 0.3709
Pt ×4 at 0.0000 0.0000 0.0000
Volume 74.5 Å³ per formula unit, formation energy -0.222 eV/atom

---

PtBi2
Space group Pbca (No. 61), 24 atoms in the conventional cell
Cell: a = 6.713 Å, b = 6.788 Å, c = 13.335 Å
Bi ×8 at 0.3725 0.5396 0.6854
Bi ×8 at 0.6383 0.8072 0.5651
Pt ×8 at 0.5023 0.6683 0.8706
Volume 76.0 Å³ per formula unit, formation energy -0.216 eV/atom

---

Pt3Bi
Space group Pm-3m (No. 221), 4 atoms in the conventional cell
Cell: a = 4.088 Å
Bi ×1 at 0.0000 0.0000 0.0000
Pt ×3 at 0.0000 0.5000 0.5000
Volume 68.3 Å³ per formula unit, formation energy 0.082 eV/atom

---

Pt2Bi3Sb
Space group P2_1 (No. 4), 12 atoms in the conventional cell
Cell: a = 6.617 Å, b = 6.615 Å, c = 6.617 Å, β = 91.19 °
Bi ×2 at 0.6201 0.1276 0.3692
Bi ×2 at 0.3755 0.1280 0.8716
Bi ×2 at 0.8816 0.8705 0.6296
Sb ×2 at 0.1240 0.8727 0.1241
Pt ×2 at 0.7520 0.4952 0.5104
Pt ×2 at 0.2385 0.5060 0.9996
Volume 144.8 Å³ per formula unit, formation energy -0.291 eV/atom

---

Pt2BiSb
Space group P-6m2 (No. 187), 4 atoms in the conventional cell
Cell: a = 4.214 Å, c = 5.514 Å
Bi ×1 at 0.6667 0.3333 0.5000
Sb ×1 at 0.0000 0.0000 0.0000
Pt ×2 at 0.3333 0.6667 0.2446
Volume 84.8 Å³ per formula unit, formation energy -0.263 eV/atom

---

PtBiSb
Space group P2_13 (No. 198), 12 atoms in the conventional cell
Cell: a = 6.551 Å
Bi ×4 at 0.6283 0.3717 0.8717
Sb ×4 at 0.3738 0.6262 0.1262
Pt ×4 at 0.9905 0.0095 0.5095
Volume 70.3 Å³ per formula unit, formation energy -0.368 eV/atom

---

BiPtSe
Space group P2_13 (No. 198), 12 atoms in the conventional cell
Cell: a = 6.420 Å
Bi ×4 at 0.6300 0.1300 0.3700
Pt ×4 at 0.9868 0.4868 0.0132
Se ×4 at 0.3788 0.8788 0.6212
Volume 66.1 Å³ per formula unit, formation energy -0.319 eV/atom

---

Tb5Pt2Bi
Space group I4/mcm (No. 140), 32 atoms in the conventional cell
Cell: a = 7.818 Å, c = 13.424 Å
Tb ×4 at 0.5000 0.5000 0.5000
Tb ×16 at 0.1569 0.6569 0.1370
Bi ×4 at 0.0000 0.0000 0.2500
Pt ×8 at 0.6375 0.1375 0.0000
Volume 205.1 Å³ per formula unit, formation energy -0.974 eV/atom
'''

This was also one of the problems of ranked, having arbitrary low gains and high losses in the higher ranks to ''make it harder'', but the real solution is not having inflated gains in the lower ranks, so that the higher ranks will be lesser populated, so you can have your +100/-100 elo change on win/loss, which is how it should be.

-Current and new systems have:

| Too often of a ranked reset, highly inflated elo in the lower ranks and arbitrary systems to lose more elo than you win to compensate in the higher ranks

-How it should be:

| Ranked reset should be way less, especially if you are gonna do it every month. Maybe reset players only -1500 elo, but to do this you need to reduce rank inflation, which means it will be harder to climb out of the lower ranks.

Next comes calculated results. The text continues afterwards.
=====
Reactions of solids, 0 K (calculated)

MgTe + ZnO ⟶ MgO + ZnTe   -1.67 ± 0.12 eV
2 Lu2S3 + Zr3N4 ⟶ 4 LuN + 3 ZrS2   3.45 ± 0.6 eV
Sr3N2 + 3 CdSe ⟶ 3 SrSe + Cd3N2   -4.44 ± 0.4 eV
Na2Te + CaI2 ⟶ 2 NaI + CaTe   -0.90 ± 0.18 eV
K2Se + Cs2O ⟶ K2O + Cs2Se   -0.15 ± 0.18 eV
2 NaBr + ZnCl2 ⟶ 2 NaCl + ZnBr2   -0.16 ± 0.05 eV
3 MgI2 + 2 YBr3 ⟶ 3 MgBr2 + 2 YI3   -0.29 ± 0.12 eV
3 CdO + 2 AlCl3 ⟶ 3 CdCl2 + Al2O3   -7.01 ± 0.2 eV
Cd3N2 + 2 AlBr3 ⟶ 3 CdBr2 + 2 AlN   -8.07 ± 0.4 eV
3 MgCl2 + 2 YF3 ⟶ 3 MgF2 + 2 YCl3   -0.19 ± 0.12 eV

---

4 LaN + 3 ZrF4 ⟶ 4 LaF3 + Zr3N4
Formation energies (kJ/mol): LaN -272.2; ZrF4 -1918.8; LaF3 -1724.6; Zr3N4 -1137.0.
ΔE = 4×(-1724.6) + 1×(-1137.0) − 4×(-272.2) − 3×(-1918.8) ≈ -1190 ± 80 kJ/mol

CaCl2 + CdO ⟶ CaO + CdCl2
Formation energies (kJ/mol): CaCl2 -800.9; CdO -256.8; CaO -635.3; CdCl2 -394.3.
ΔE = 1×(-635.3) + 1×(-394.3) − 1×(-800.9) − 1×(-256.8) ≈ 28 ± 8 kJ/mol
=====

| You should lose the same amount of elo as you win, regardless of your rank (if ranks of both teams are equal).

This will make it so there is no need to put things like ''More elo loss in x rank, way more elo loss in the highest rank''. This was the system in power league, and supercell avoids it now like the plague beacuse they don't want to casuals to become disinterested. But this results in lower skilled players in higher ranks and theres no good way to tackle this if you are really keen on keeping the lower ranks very easy to climb out of.